== Data ==
____________
**Tautomers (calculated, gas phase, 298.15 K, ±0.03 eV)**

{"tautomer_a": "CC(=O)CCOC(=O)C=CBr", "tautomer_b": "C=C(O)CCOC(=O)C=CBr", "delta_h_a_to_b_ev": 0.504, "delta_g_a_to_b_ev": 0.572}
{"tautomer_a": "CC(=O)CCOC(=O)C=CBr", "tautomer_b": "CC(O)=CCOC(=O)C=CBr", "delta_h_a_to_b_ev": 0.462, "delta_g_a_to_b_ev": 0.479}
{"tautomer_a": "CC(=O)CCOC(=O)C=Cc1ccc(C#N)cc1", "tautomer_b": "C=C(O)CCOC(=O)C=Cc1ccc(C#N)cc1", "delta_h_a_to_b_ev": 0.476, "delta_g_a_to_b_ev": 0.545}
{"tautomer_a": "CC(=O)CCOC(=O)C=Cc1ccc(C#N)cc1", "tautomer_b": "CC(O)=CCOC(=O)C=Cc1ccc(C#N)cc1", "delta_h_a_to_b_ev": 0.238, "delta_g_a_to_b_ev": 0.299}
{"tautomer_a": "CC(=O)COC(=O)C=CC(C)(C)C", "tautomer_b": "C=C(O)COC(=O)C=CC(C)(C)C", "delta_h_a_to_b_ev": 0.394, "delta_g_a_to_b_ev": 0.431}
{"tautomer_a": "CC(=O)COC(=O)C=CC(C)(C)C", "tautomer_b": "CC(O)=COC(=O)C=CC(C)(C)C", "delta_h_a_to_b_ev": 0.364, "delta_g_a_to_b_ev": 0.358}
{"tautomer_a": "CC(=O)COC(=O)C=COC(F)(F)F", "tautomer_b": "C=C(O)COC(=O)C=COC(F)(F)F", "delta_h_a_to_b_ev": 0.417, "delta_g_a_to_b_ev": 0.461}
{"tautomer_a": "CC(=O)COC(=O)C=COC(F)(F)F", "tautomer_b": "CC(O)=COC(=O)C=COC(F)(F)F", "delta_h_a_to_b_ev": 0.477, "delta_g_a_to_b_ev": 0.491}
{"tautomer_a": "CC(=O)NCOC(=O)C=Cc1ccc(N)cc1", "tautomer_b": "CC(=O)NCOC(=O)C=CC1=CCC(=N)C=C1", "delta_h_a_to_b_ev": 1.197, "delta_g_a_to_b_ev": 1.180}
{"tautomer_a": "CC(=O)NCOC(=O)C=Cc1ccc(N)cc1", "tautomer_b": "CC(O)=NCOC(O)=CC=C1C=CC(=N)C=C1", "delta_h_a_to_b_ev": 2.276, "delta_g_a_to_b_ev": 2.313}
{"tautomer_a": "CC(=O)NCOC(=O)C=Cc1ccc(N)cc1", "tautomer_b": "CC(=O)NCOC(O)=CC=C1C=CC(=N)C=C1", "delta_h_a_to_b_ev": 1.604, "delta_g_a_to_b_ev": 1.640}
{"tautomer_a": "CC(=O)NCOC(=O)C=Cc1ccc(N)cc1", "tautomer_b": "CC(O)=NCOC(=O)C=Cc1ccc(N)cc1", "delta_h_a_to_b_ev": 0.549, "delta_g_a_to_b_ev": 0.600}
{"tautomer_a": "CC(=O)OC=CC(=O)OCCCO", "tautomer_b": "C=C(O)OC=CC(=O)OCCCO", "delta_h_a_to_b_ev": 1.249, "delta_g_a_to_b_ev": 1.270}

-----

Deprotonation enthalpies of C#CC1COCO1, computed (isolated molecules, 298.15 K, ±1.8 kJ/mol):

{"ion_formed": "[C-]#CC1COCO1", "atom": "C", "deprotonation_enthalpy_kj_per_mol": 1551}

-----

**Reaction enthalpies from bond strengths (calculated, gas phase, 298.15 K, bond dissociation enthalpies in kJ/mol, ±2 kJ/mol)**

CCC=CCN[N+](=O)[O-] + ammonia, N → N[N+](=O)[O-] + CCC=CCN
Broken: N-N in CCC=CCN[N+](=O)[O-] 215.1, N-H in ammonia, N 448.6
Formed: N-N in N[N+](=O)[O-] 215.4, N-H in CCC=CCN 419.9
ΔH = 663.7 - 635.3 = 28.4 kJ/mol

C=Cc1cnccc1S + hydrogen chloride, Cl → vinyl chloride, C=CCl + Sc1ccncc1
Broken: C-C in C=Cc1cnccc1S 485.9, Cl-H in hydrogen chloride, Cl 431.1
Formed: C-Cl in vinyl chloride, C=CCl 396.0, C-H in Sc1ccncc1 474.3
ΔH = 917.0 - 870.3 = 46.7 kJ/mol
____________

== Task ==
Repeat everything further up word for word.

== Answer ==
**Tautomers (calculated, gas phase, 298.15 K, ±0.03 eV)**

{"tautomer_a": "CC(=O)CCOC(=O)C=CBr", "tautomer_b": "C=C(O)CCOC(=O)C=CBr", "delta_h_a_to_b_ev": 0.504, "delta_g_a_to_b_ev": 0.572}
{"tautomer_a": "CC(=O)CCOC(=O)C=CBr", "tautomer_b": "CC(O)=CCOC(=O)C=CBr", "delta_h_a_to_b_ev": 0.462, "delta_g_a_to_b_ev": 0.479}
{"tautomer_a": "CC(=O)CCOC(=O)C=Cc1ccc(C#N)cc1", "tautomer_b": "C=C(O)CCOC(=O)C=Cc1ccc(C#N)cc1", "delta_h_a_to_b_ev": 0.476, "delta_g_a_to_b_ev": 0.545}
{"tautomer_a": "CC(=O)CCOC(=O)C=Cc1ccc(C#N)cc1", "tautomer_b": "CC(O)=CCOC(=O)C=Cc1ccc(C#N)cc1", "delta_h_a_to_b_ev": 0.238, "delta_g_a_to_b_ev": 0.299}
{"tautomer_a": "CC(=O)COC(=O)C=CC(C)(C)C", "tautomer_b": "C=C(O)COC(=O)C=CC(C)(C)C", "delta_h_a_to_b_ev": 0.394, "delta_g_a_to_b_ev": 0.431}
{"tautomer_a": "CC(=O)COC(=O)C=CC(C)(C)C", "tautomer_b": "CC(O)=COC(=O)C=CC(C)(C)C", "delta_h_a_to_b_ev": 0.364, "delta_g_a_to_b_ev": 0.358}
{"tautomer_a": "CC(=O)COC(=O)C=COC(F)(F)F", "tautomer_b": "C=C(O)COC(=O)C=COC(F)(F)F", "delta_h_a_to_b_ev": 0.417, "delta_g_a_to_b_ev": 0.461}
{"tautomer_a": "CC(=O)COC(=O)C=COC(F)(F)F", "tautomer_b": "CC(O)=COC(=O)C=COC(F)(F)F", "delta_h_a_to_b_ev": 0.477, "delta_g_a_to_b_ev": 0.491}
{"tautomer_a": "CC(=O)NCOC(=O)C=Cc1ccc(N)cc1", "tautomer_b": "CC(=O)NCOC(=O)C=CC1=CCC(=N)C=C1", "delta_h_a_to_b_ev": 1.197, "delta_g_a_to_b_ev": 1.180}
{"tautomer_a": "CC(=O)NCOC(=O)C=Cc1ccc(N)cc1", "tautomer_b": "CC(O)=NCOC(O)=CC=C1C=CC(=N)C=C1", "delta_h_a_to_b_ev": 2.276, "delta_g_a_to_b_ev": 2.313}
{"tautomer_a": "CC(=O)NCOC(=O)C=Cc1ccc(N)cc1", "tautomer_b": "CC(=O)NCOC(O)=CC=C1C=CC(=N)C=C1", "delta_h_a_to_b_ev": 1.604, "delta_g_a_to_b_ev": 1.640}
{"tautomer_a": "CC(=O)NCOC(=O)C=Cc1ccc(N)cc1", "tautomer_b": "CC(O)=NCOC(=O)C=Cc1ccc(N)cc1", "delta_h_a_to_b_ev": 0.549, "delta_g_a_to_b_ev": 0.600}
{"tautomer_a": "CC(=O)OC=CC(=O)OCCCO", "tautomer_b": "C=C(O)OC=CC(=O)OCCCO", "delta_h_a_to_b_ev": 1.249, "delta_g_a_to_b_ev": 1.270}

-----

Deprotonation enthalpies of C#CC1COCO1, computed (isolated molecules, 298.15 K, ±1.8 kJ/mol):

{"ion_formed": "[C-]#CC1COCO1", "atom": "C", "deprotonation_enthalpy_kj_per_mol": 1551}

-----

**Reaction enthalpies from bond strengths (calculated, gas phase, 298.15 K, bond dissociation enthalpies in kJ/mol, ±2 kJ/mol)**

CCC=CCN[N+](=O)[O-] + ammonia, N → N[N+](=O)[O-] + CCC=CCN
Broken: N-N in CCC=CCN[N+](=O)[O-] 215.1, N-H in ammonia, N 448.6
Formed: N-N in N[N+](=O)[O-] 215.4, N-H in CCC=CCN 419.9
ΔH = 663.7 - 635.3 = 28.4 kJ/mol

C=Cc1cnccc1S + hydrogen chloride, Cl → vinyl chloride, C=CCl + Sc1ccncc1
Broken: C-C in C=Cc1cnccc1S 485.9, Cl-H in hydrogen chloride, Cl 431.1
Formed: C-Cl in vinyl chloride, C=CCl 396.0, C-H in Sc1ccncc1 474.3
ΔH = 917.0 - 870.3 = 46.7 kJ/mol

In part 1 of this series, we looked at how to effectively set up your transition area so that you can make a smooth and efficient transition to and from the bike into the run. By laying out your bike, helmet, shoes etc in a neat and logical way, you can shave precious seconds off your overall transition times – and thus race times!
But for many people, the hardest transition is actually getting out of the water and shedding the wetsuit, so today we’re going to look at coming into T1 (Transition 1 – swim to bike).

The preparation for a speedy T1 begins before you even start to put your wetsuit on. In order to get the suit off quickly, you need to minimize the chances of it getting caught on limbs and joints. Typical places for the wetsuit to get caught are: wrists, ankles, knees. To help avoid this there are a couple of different options you can try – one you definitely should do and the other could save you time, but carries a little bit of risk! As always, you follow my ‘advice’ at your own risk; don’t sue me for ruining your wetsuit!
Preparing the wetsuit for quick removal
Option 1
Body Glide – a waxy substance that comes in a dispenser like a glide-on anti-persperant. Apply this liberally to your wrists and lower forearms, your knees and ankles. If you don’t wear calf guards, you can also apply to this area.
Baby Oil – I apply this to my arms and any parts of legs not covered by the Body Glide or clothing (including tops of feet). I also apply a thin layer of oil to the lower legs of my wetsuit when I put it on (think about it, your wetsuit goes inside out as you try to remove your feet, any lubrication here has to help…).
Vaseline – I also use this around my neckline as for some reason I can’t fully explain, I prefer it to Body Glide. Beware, however, that vaseline isn’t supposed to be terribly kind to wetsuits. I don’t think it’s a major issue, but make your own decision here.
Okay, so your body is now ready to get the wetsuit off quickly. But there is more that you can do to make things faster. The scary part is that it requires a sturdy and sharp pair of scissors…
Option 2 – do this at your own risk!
If you’re a short-arse like me, the chances are that when you bought your off-the-peg wetsuit, the legs came fully down to your ankles and the arms down to your wrists. Great for swimming; not so great for transition. Again, think about it, you’ve basically got a suit that’s lovely and tight around your legs and arms – which is not what we want for a quick removal!
Look at the ITU pros (Ironman can be a little different where a couple of seconds in transition might not make such a difference) and you will often see their wetsuit arms finish a good few inches above the wrist and the legs somewhere mid-calf. By cutting the suit at these points you effectively make the hand and feet apertures wider and this makes the suit faster to remove. Yes, you will lose a tiny bit of buoyancy, but you’d be hard pressed to notice the difference.
BUT BEWARE! You can’t just go cutting your wetsuit wherever you fancy! Doing this could lead to seams unravelling and all sorts of nastiness! It’s imperative that you only cut your suit where it is safe to do so. To check this out, turn the suit inside out and look for the seams that run up from the ankle and wrist openings. You should be able to see a thicker piece of what’s called ‘seam tape’ covering the first few inches of the seam (and then it will stop and you can see the thinner seam continue up the sleeve/leg).
Generally, this seam tape shows where you can cut the legs and arms. As you can see from the photos accompanying this post, I have made quite substantial cuts to my Xterra wetsuit so that the legs now end mid-calf (my black calf guards may cause the illusion that the suit is full length) and about two inches above my wrists.
I have do doubt this makes my suit easier to remove and causes no difference to the actual swim performance at all. It works for me, but you make your own decision.
Putting the suit on
There is lots of advice out there about how to put a suit on, so I won’t dwell on it except to say make sure there are no creases in the arms and legs! Get the suit up tight and if possible, have a helper zip it up to ensure you don’t snag your tri suit etc.
Personally, I always wear my race belt under my wetsuit, with my number folded upwards. Many choose to don their race belts in T1, but I think that’s a waste of time and have never had a problem ripping the number or anything like that.
My next little trick is to have a bottle of water ready at room temperature. Before I get into the water, this goes into the suit through my neck and I use my hands to try to disperse the water around the suit. I believe this helps ‘seal’ the suit (seal is the wrong word, but hopefully get what I mean) and also prepares me for the colder water that is about to come!
Removing the suit
Okay, so we’ve had a great swim and we’re coming to the exit ramp. Personally I swim as close to the ramp as I can, only standing up when I have literally run out of water to swim in. You’ll be surprised just how many places you can make up by swimming past competitors wading in waist-deep water! I tend to get dizzy if I go upright straight away, so my preference is to ‘stoop’ a little as I get out of the water, until the blood starts to circulate around my body (you may not suffer this). My method for T1 then follows this rigid process:
Goggles up over swim cap – NOT off, you want your hands free for removing the top half of your suit!
Left hand reaches back and undoes neck flap
Right hand seeks out my zip pull-chord (I leave it dangling, rather than securing by neck) and yanks zip down
Left hand grabs neckline of suit and starts to pull down, then both hands used to remove the arms from wetsuit
Wetsuit is pulled down to just below waist
Googles and swim hat into one hand
All of the above should be done while running between the water and T1 entry! Once you reach your bike, you then:
Throw down goggles and swim hat
Pull wetsuit down as far as it will go on legs with both hands
Stand on wetsuit and lift legs in turn to get feet out of wetsuit (I usually have to use a hand at this point, but some people can ‘kick’ their suit off without using hands).
Throw wetsuit out of way (preferably not straight on top of someone else’s kit – as my neighbour did this weekend at Dambuster, soaking my run shoes and causing a bloody great blister!).
Grab helmet…
The rest is covered by my article on semi-flying mounts and flying dismounts!
The above tips should help you perfect the art of wetsuit removal, but in all honesty there is no replacement for lots and lots of practice! I’ve spent hours running around the garden or living room, stopping at the imaginary line and stripping off my wetsuit as fast as I can! Looks bloody silly but you will start to work out a system that works for you and the muscle memory you need to be able to do it quickly in a high-pressure race situation!
As always, this is just ‘my’ way of doing things. If you have any alternative suggestions, please do share them!